A Little Background
I am not sure where to start this article. Should it be a discussion on the merits of Lomography? Should it be about how Soviet camera manufacturing influenced the photography world or simply about the LOMO LC-A which is what I originally intended? (Mine is badged Zenit LC-A). Let’s see how this goes. I promise that I won’t get bogged down in too much history as much of what I want to discuss has already been done by far better people than me. Stand by!
When I first developed my interest in photography, I was about 9 years old. I was encouraged by a junior school teacher and was enthralled by the process of producing images. In fairness I still am as happy developing a film as I am in taking the photograph. I had to wait until I was about fourteen before I acquired my first 35mm camera. It was some years after that I obtained my first SLR – a Zenit ‘E’.
Zenits were something of a joke amongst camera snobs that sported their sexy Leicas, Nikons, Canons and Rolleiflexes. I didn’t care! That camera served me well and the joke is on the snobs because I still have it and it still works! There have been a plethora of Soviet manufactured cameras from all over the old Soviet bloc over the years. Some were copies of Western manufactured cameras. Some were very good. Some were innovative. Some were downright awful!
During my formative years, there was an emphasis in producing well composed, well exposed and sharp images. The idea of presenting an out of focus image or one displaying light leaks was simply ‘not on’! Don’t even mention double exposures! Nobody had ever heard of ‘Lomography’! How times change!
During 1983, amongst all of the serious cameras, a modest camera appeared on the scene – the Lomo LC-A. Some would suggest that its release contributed to ensuring that 35mm continued to be produced beyond 2000. This may be somewhat fanciful but its rise in popularity was amazing. It continued to be manufactured for 10 years and more than a million were sold’ It did not stop there!
The story of the LC-A didn’t end in 1993. The story about a group of Austrian students stumbling upon the LC-A and who thought that its unpredictable results (not to mention light leaks) were so … er … different to what was normally produced is well documented. They sought out the manufacturers and convinced them to restart production. The rest, as they say, is history.
The LC-A became a sensation and Lomography was born. Later models were made in China and prices reached amazing levels. Even now, you can find them for sale on auction site for three figure prices. More often they sell for much less!
It’s Not Just Me!
Personally, I was unable to see the attraction of cameras that produced unpredictable results. On the excellent website, www.sovietcams.com, the author describes the LC-A as “an exact COSINA CX copy, LOMO LC-A is just a crappy little Soviet/Russian compact 35mm camera with scale focusing and automatic exposure control. It also sports a 32mm lens which is slightly wider than most compacts”.
Until recently, I would probably have agreed with that description!
I have had a change of heart for a couple of reasons. Firstly I bought a Holga 120 Panorama camera which I have previously reviewed here. The criticisms levelled at the LC-A apply equally to anything produced by Holga! Then I remembered the quantity of cameras and lenses that I had acquired in the UK for free which included two different LC-As. (You can read about that haul here.) I decided to dig them out. After testing with batteries, I decided that one was dead but the other appeared to work. Time for a road test!
I loaded a reusable cassette with a short length of Fomapan 100 and set off down the road. I finished the film inside an hour without going 500 metres from home! I developed the film in Spur HRX that afternoon and a few of the results appear below. What can I say? Well firstly some results appeared over exposed whilst others were okay. I am beginning to think that the over exposure was down to operator error in that I may have inadvertently partially obscured the CDS metering ‘window’ with my finger. Doh! The lens does show slight vignetting but not unpleasantly so. With very modest post processing, this little 30 year old camera produced acceptable results!
Brief Description and Specifications
The LC-A is a fixed lens, 35mm compact camera with a leaf shutter, automatic exposure and zone focussing.
Looking at the camera from the front, the first thing that you notice is that both the viewfinder and shooting lenses are covered. A lever beneath the shooting lens, when moved to the left, opens both lens covers and also switches on the camera’s electronics.
To the left of the lens housing is a lever for setting the aperture and engaging automatic exposure.
To the right of the lens housing is another lever with four settings for zone focussing.
The film’s speed setting is controlled by a small cog-wheel at the top right, alongside the viewfinder. I found setting this was quite difficult but then I am not the most dextrous person and my eyes are not what they used to be!
Immediately above the window showing the film speed is the exposure meter window which I have already mentioned, can easily be inadvertently covered by the user’s finger!
The top plate is very basic, containing the shutter release, hot shoe, film rewind knob/ camera back release and a window showing the shot number.
The back is also very plain containing the viewfinder window and film advance. The hinged back is opened by lifting the film rewind knob.
The bottom plate has a tripod mount, a button to release the film wind-on drive to allow the film to be rewound when fully exposed. It also contains connections for a motor winder … which was never produced!!!
A wrist strap connects to a lug on the hinge side of the camera back.
Type: Compact, point and shoot
Released: 1983
Lens: Fixed, Minitar 1 32mm f/2.8
Film format: 35mm (135)
Image size: 36mm x 24mm
Crystal structure (calculated, ±1.2 kcal/mol per atom)

V3H14P6N3O24
Space group P1 (No. 1), 50 atoms in the conventional cell
Cell: a = 7.194 Å, b = 8.895 Å, c = 9.251 Å, α = 65.11 °, β = 71.07 °, γ = 68.32 °
V ×1 at 0.0011 0.4955 0.5028; neighbours 6 O at 2.00 Å
V ×1 at 0.7986 0.2821 0.0543; neighbours 6 O at 1.93–2.07 Å
V ×1 at 0.1949 0.7164 0.9487; neighbours 6 O at 1.80–2.00 Å
P ×1 at 0.5441 0.4488 0.7781; neighbours 4 O at 1.50–1.56 Å
P ×1 at 0.4508 0.5512 0.2246; neighbours 4 O at 1.50–1.57 Å
P ×1 at 0.0793 0.1179 0.7670; neighbours 4 O at 1.50–1.59 Å
P ×1 at 0.9226 0.8764 0.2358; neighbours 4 O at 1.50–1.57 Å
P ×1 at 0.9033 0.6531 0.7834; neighbours 4 O at 1.49–1.59 Å
P ×1 at 0.0959 0.3457 0.2170; neighbours 4 O at 1.51–1.58 Å
H ×1 at 0.2777 0.4590 0.7020; neighbours 1 O at 0.99 Å
H ×1 at 0.7172 0.5470 0.2942; neighbours 1 O at 0.98 Å
H ×1 at 0.9017 0.9710 0.7705; neighbours 1 O at 0.98 Å
H ×1 at 0.1005 0.0281 0.2217; neighbours 1 O at 0.99 Å
H ×1 at 0.5925 0.7501 0.7536; neighbours 1 O at 0.98 Å
H ×1 at 0.4053 0.2601 0.2523; neighbours 1 O at 0.99 Å
H ×1 at 0.6697 0.2019 0.5944; neighbours 1 N at 1.02 Å
H ×1 at 0.3381 0.7941 0.4113; neighbours 1 N at 1.02 Å
H ×1 at 0.6400 0.2027 0.4218; neighbours 1 N at 1.02 Å
H ×1 at 0.3537 0.8148 0.5782; neighbours 1 N at 1.02 Å
H ×1 at 0.6431 0.0258 0.5925; neighbours 1 N at 1.03 Å
H ×1 at 0.3667 0.9770 0.3971; neighbours 1 N at 1.03 Å
H ×1 at 0.4438 0.2027 0.5788; neighbours 1 N at 1.03 Å
H ×1 at 0.5601 0.7956 0.4305; neighbours 1 N at 1.03 Å
N ×1 at 0.5010 0.9998 0.9950
N ×1 at 0.6000 0.1578 0.5462; neighbours 4 H at 1.02 Å
N ×1 at 0.4040 0.8458 0.4551; neighbours 4 H at 1.02 Å
O ×1 at 0.5966 0.3199 0.9388; neighbours 1 P at 1.51 Å, 1 V at 1.93 Å
O ×1 at 0.3953 0.6781 0.0616; neighbours 1 P at 1.53 Å, 1 V at 1.90 Å
O ×1 at 0.4080 0.3796 0.7327; neighbours 1 H at 0.99 Å, 1 P at 1.56 Å
O ×1 at 0.5883 0.6268 0.2615; neighbours 1 H at 0.98 Å, 1 P at 1.57 Å
O ×1 at 0.4154 0.6288 0.7913; neighbours 1 P at 1.56 Å, 1 V at 1.95 Å
O ×1 at 0.5743 0.3704 0.2178; neighbours 1 P at 1.54 Å, 1 V at 2.00 Å
O ×1 at 0.7266 0.4725 0.6422; neighbours 1 P at 1.50 Å, 1 V at 2.01 Å
O ×1 at 0.2671 0.5350 0.3600; neighbours 1 P at 1.50 Å, 1 V at 2.00 Å
O ×1 at 0.0173 0.1722 0.9134; neighbours 1 P at 1.50 Å, 1 V at 1.93 Å
O ×1 at 0.9966 0.8133 0.0866; neighbours 1 P at 1.57 Å, 1 V at 1.80 Å
O ×1 at 0.1557 0.2549 0.6143; neighbours 1 P at 1.52 Å, 1 V at 2.00 Å
O ×1 at 0.8521 0.7347 0.3833; neighbours 1 P at 1.51 Å, 1 V at 2.00 Å
O ×1 at 0.2412 0.9432 0.7941; neighbours 1 P at 1.54 Å, 1 V at 2.00 Å
O ×1 at 0.7572 0.0429 0.2060; neighbours 1 P at 1.50 Å, 1 V at 2.07 Å
O ×1 at 0.8903 0.0946 0.7343; neighbours 1 H at 0.98 Å, 1 P at 1.59 Å
O ×1 at 0.1125 0.9036 0.2609; neighbours 1 H at 0.99 Å, 1 P at 1.57 Å
O ×1 at 0.0511 0.5820 0.6507; neighbours 1 P at 1.53 Å, 1 V at 2.00 Å
O ×1 at 0.9486 0.4178 0.3490; neighbours 1 P at 1.53 Å, 1 V at 2.00 Å
O ×1 at 0.0045 0.7579 0.8148; neighbours 1 P at 1.53 Å, 1 V at 1.97 Å
O ×1 at 0.9995 0.2403 0.1845; neighbours 1 P at 1.52 Å, 1 V at 2.01 Å
O ×1 at 0.8276 0.5201 0.9326; neighbours 1 P at 1.49 Å, 1 V at 1.99 Å
O ×1 at 0.1652 0.4868 0.0678; neighbours 1 P at 1.51 Å, 1 V at 1.93 Å
O ×1 at 0.7127 0.7946 0.7115; neighbours 1 H at 0.98 Å, 1 P at 1.59 Å
O ×1 at 0.2909 0.2096 0.2835; neighbours 1 H at 0.99 Å, 1 P at 1.58 Å
Volume 488.9 Å³ per formula unit, formation energy −2001 kcal/mol

-----

KSrPrNbO6 polymorphs (calculated, ±6 kJ/mol)
-- end --
Film speed: 25-400
Film advance: Manual
Film rewind: Manual
Focus modes: Manual, zone focus (0.8m, 1.5m, 3m, ∞
Exposure modes: Programmed auto, manual with fixed shutter speed
Exposure meter: Cadmium Sulphide light meter
Flash: Hot shoe
Flash: synch 1/60s
Shutter: Electronically controlled
Speeds: 2sec to 1/500s
Battery: Three x LR44
Dimensions: 107 x 68 x 43.5 mm
Weight: 250g
I must confess that, so far, my short excursion with this little camera was a pleasant experience. It is small enough to fit in your jacket pocket, lightweight and quirky! The results were indeed interesting and not what I was expecting. I have seen many photographs displayed in the name of Lomography that, quite frankly, have left me somewhat bewildered but the results from this particular camera were much better than I had anticipated.
If you are looking for something different that still produces acceptable images, you could do far worse than an LC-A. At the end of the day, I found it fun to use and the post processing to my taste was simple. Note to self:- Keep clear of the exposure meter window!
A manual for the LOMO LC-A is available for download here.
Whatever you do, don’t pay too much for a working example. Avoid words like “Rare” on auction sites!